Xamse oo xilalka u kala wareejiyey wasiirada deeegaanka iyo qoyska
Jan 05 ( Jowhar) Ra’iisul Wasaaraha Xukuumadda Jamhuuriyadda Federaalka Soomaaliya, Mudane Xamse Cabdi Barre, ayaa si rasmi ah xilalka ugu kala wareejiyey Wasiirrada Wasaaradaha Deegaanka iyo Isbeddelka Cimilada iyo Qoyska iyo Horumarinta…
State Funeral for Jimmy Carter Begins, Lasting Six Days
Six days of funeral tributes for former US president Jimmy Carter are currently underway as a motorcade carrying his remains passed by flag-waving mourners and made its way to Plains, Georgia, for a final visit to his childhood home.
Aaska Meydadka askartii beesha Xawaadle ee lagu dilay Ceelbaraf oo ka socota Beledweyn
Jan 05 ( Jowhar) Waxaa magaalada Beledweyn ka socoto aas qaran oo halkaasi loogu sameynayo askartii beesha Xawaadle ee ka tirsanaa xoogga dalka, kuwaasoo dhamaadka bishii hore lagu laayay degmada Ceelbaraf ee gobolka Sh.dhexe.
Stepson of Former Royal Nanny Killed in New Orleans Attack
Next comes numbers from a calculation. The text continues afterwards.
~~~
**Isomers of C6H9BO5, computed (isolated molecules, 298.15 K, ±2 kJ/mol)**

isomer                       relative enthalpy (kJ/mol)
O=C(/C=C/[C@@H]1CO1)OCB(O)O  105.1
CC(=O)C(=O)CCC(=O)B(O)O      0.0
~~~
British authorities have identified one of the casualties from the New Year's Day incident in New Orleans as Edward Pettifer, whose stepmother previously served as a nanny to Prince William and Prince Harry.
Israel oo 15 Falastiiniyiin ah ku dishay magaalada Gaza
What follows is numbers from a calculation that someone left in the text.
/*
Heats of reaction (calculated, gas phase, 298.15 K, from a machine-learned potential, ±3 kJ/mol)

reaction,heat of reaction (kJ/mol)
N#Cc1ccc2nc(O)[nH]c2c1 + methane (C) → hydrogen cyanide (C#N) + Cc1ccc2nc(O)[nH]c2c1,43.3
N#Cc1ccc2nc(O)[nH]c2c1 + chlorine (ClCl) → N#Cc1cc2[nH]c(O)nc2cc1Cl + hydrogen chloride (Cl),-111.7
N#Cc1ccc2nc(O)[nH]c2c1 + chlorine (ClCl) → N#Cc1cc(Cl)c2nc(O)[nH]c2c1 + hydrogen chloride (Cl),-113.8
N#Cc1ccc2nc(O)[nH]c2c1 + water (O) → NC(=O)c1ccc2nc(O)[nH]c2c1,-74.1
N#Cc1ccc2nc(O)[nH]c2c1 + nitric acid (O[N+](=O)[O-]) → N#Cc1ccc2nc(O)[nH]c2c1[N+](=O)[O-] + water (O),-110.2
N#Cc1ccc2nc(O)[nH]c2c1 + nitric acid (O[N+](=O)[O-]) → N#Cc1cc([N+](=O)[O-])c2nc(O)[nH]c2c1 + water (O),-99.9
N#Cc1ccc2nc(S)[nH]c2c1 + methane (C) → hydrogen cyanide (C#N) + Cc1ccc2nc(S)[nH]c2c1,41.4
N#Cc1ccc2nc(S)[nH]c2c1 + chlorine (ClCl) → N#Cc1cc2[nH]c(S)nc2cc1Cl + hydrogen chloride (Cl),-111.3
N#Cc1ccc2nc(S)[nH]c2c1 + water (O) → NC(=O)c1ccc2nc(S)[nH]c2c1,-74.7
N#Cc1ccc2nc(S)[nH]c2c1 + nitric acid (O[N+](=O)[O-]) → N#Cc1cc([N+](=O)[O-])c2nc(S)[nH]c2c1 + water (O),-98.0
N#Cc1ccc2nc(S)[nH]c2c1 + chlorine (ClCl) → N#Cc1cc(Cl)c2nc(S)[nH]c2c1 + hydrogen chloride (Cl),-113.4
N#Cc1ccc2nc(S)[nH]c2c1 + nitric acid (O[N+](=O)[O-]) → N#Cc1ccc2nc(S)[nH]c2c1[N+](=O)[O-] + water (O),-110.5
N#Cc1ccc2nc[nH]c2c1 + water (O) → NC(=O)c1ccc2nc[nH]c2c1,-74.6
N#Cc1ccc2nc[nH]c2c1 + chlorine (ClCl) → N#Cc1ccc2nc(Cl)[nH]c2c1 + hydrogen chloride (Cl),-115.3
N#Cc1ccc2nc[nH]c2c1 + chlorine (ClCl) → N#Cc1cc(Cl)c2nc[nH]c2c1 + hydrogen chloride (Cl),-113.2
N#Cc1ccc2nc[nH]c2c1 + methane (C) → hydrogen cyanide (C#N) + Cc1ccc2nc[nH]c2c1,41.2
N#Cc1ccc2nc[nH]c2c1 + nitric acid (O[N+](=O)[O-]) → N#Cc1cc2[nH]cnc2cc1[N+](=O)[O-] + water (O),-99.1
N#Cc1ccc2nc[nH]c2c1 + nitric acid (O[N+](=O)[O-]) → N#Cc1cc([N+](=O)[O-])c2nc[nH]c2c1 + water (O),-96.1
N#Cc1nc2ccc(-c3ccccc3)cc2[nH]1 + chlorine (ClCl) → N#Cc1nc2ccc(-c3cccc(Cl)c3)cc2[nH]1 + hydrogen chloride (Cl),-122.6
N#Cc1nc2ccc(-c3ccccc3)cc2[nH]1 + nitric acid (O[N+](=O)[O-]) → N#Cc1nc2ccc(-c3ccccc3)c([N+](=O)[O-])c2[nH]1 + water (O),-110.2
N#Cc1nc2ccc(-c3ccccc3)cc2[nH]1 + water (O) → NC(=O)c1nc2ccc(-c3ccccc3)cc2[nH]1,-117.2
N#Cc1nc2ccc(-c3ccccc3)cc2[nH]1 + chlorine (ClCl) → N#Cc1nc2ccc(-c3ccccc3)c(Cl)c2[nH]1 + hydrogen chloride (Cl),-116.1
N#Cc1nc2ccc(-c3ccccc3)cc2[nH]1 + nitric acid (O[N+](=O)[O-]) → N#Cc1nc2ccc(-c3cccc([N+](=O)[O-])c3)cc2[nH]1 + water (O),-126.1
N#Cc1nc2ccc(-c3ccccc3)cc2[nH]1 + methane (C) → hydrogen cyanide (C#N) + Cc1nc2ccc(-c3ccccc3)cc2[nH]1,5.8
N#Cc1nc2ccc(Br)cc2[nH]1 + water (O) → NC(=O)c1nc2ccc(Br)cc2[nH]1,-119.0
N#Cc1nc2ccc(Br)cc2[nH]1 + nitric acid (O[N+](=O)[O-]) → N#Cc1nc2c([N+](=O)[O-])cc(Br)cc2[nH]1 + water (O),-93.7
N#Cc1nc2ccc(Br)cc2[nH]1 + chlorine (ClCl) → N#Cc1nc2cc(Cl)c(Br)cc2[nH]1 + hydrogen chloride (Cl),-108.3
N#Cc1nc2ccc(Br)cc2[nH]1 + chlorine (ClCl) → N#Cc1nc2ccc(Br)c(Cl)c2[nH]1 + hydrogen chloride (Cl),-114.8
N#Cc1nc2ccc(Br)cc2[nH]1 + methane (C) → hydrogen cyanide (C#N) + Cc1nc2ccc(Br)cc2[nH]1,2.2
N#Cc1nc2ccc(Br)cc2[nH]1 + hydrogen chloride (Cl) → N#Cc1nc2ccc(Cl)cc2[nH]1 + hydrogen bromide (Br),4.5
N#Cc1nc2ccc(Br)cc2[nH]1 + nitric acid (O[N+](=O)[O-]) → N#Cc1nc2cc([N+](=O)[O-])c(Br)cc2[nH]1 + water (O),-88.1
N#Cc1nc2ccc(C(=O)O)cc2[nH]1 + water (O) → NC(=O)c1nc2ccc(C(=O)O)cc2[nH]1,-119.3
N#Cc1nc2ccc(C(=O)O)cc2[nH]1 + methylamine (CN) → CNC(=O)c1ccc2nc(C#N)[nH]c2c1 + water (O),-25.3
*/
-- end --
Jan 05 ( Jowhar) Saraakiisha isbitaallada Gaza ayaa sheegay in duqeymo ay Sabtidi shalay ciidamada Israel ku garaaceen Marinka Gaza, lagu dilay ugu yaraan 15 qof oo Falastiiniyiin ah.
South Korea Faces Political Turmoil as President Defies Arrest
South Korea's political leadership found itself in unfamiliar territory when the sitting president defied arrest following a failed martial law decree, just days before the warrant's expiration.
Poland Begins Its Term as President of the Council of the European Union
The Council of the European Union has officially commenced Poland's six-month presidency, marked by an evening performance from musicians of the Polish National Opera at Warsaw’s Grand Theatre.
Unrelated to the page above, a table of results:
A distorted molecule: calculated positions (Å) and forces (eV/Å, ±0.009); atoms in the order of the SMILES, hydrogens last

**O=[N+]([O-])[C@@H]1[C@H]2[C@H](Cc3ccccc3)[C@H]21**

Energy above the relaxed shape: 2.64 eV

{"atoms": ["O", "N", "O", "C", "C", "C", "C", "C", "C", "C", "C", "C", "C", "C", "H", "H", "H", "H", "H", "H", "H", "H", "H", "H", "H"],
 "positions": [[2.06, -1.97, 4.53], [0.97, -1.88, 3.79], [0.02, -2.61, 3.79], [0.99, -0.7, 2.84], [-0.24, -0.05, 2.57], [0.1, 0.41, 1.24], [-1.11, 0.73, 0.3], [-0.66, 0.59, -1.13], [-0.23, 1.85, -1.78], [0.22, 1.75, -3.2], [0.22, 0.5, -3.76], [-0.23, -0.71, -3.2], [-0.73, -0.53, -1.85], [0.39, -1.0, 1.47], [1.92, -0.11, 2.88], [-1.25, -0.19, 3.2], [0.75, 1.12, 1.12], [-1.58, 1.7, 0.48], [-1.9, 0.0, 0.44], [-0.26, 2.74, -1.25], [0.54, 2.73, -3.62], [0.58, 0.4, -4.82], [-0.16, -1.6, -3.64], [-0.96, -1.44, -1.34], [0.1, -1.86, 1.15]],
 "forces": [[-3.74, -0.04, -2.3], [3.84, 1.2, 1.62], [0.06, -0.27, 0.25], [2.59, -1.13, 0.15], [-4.18, -1.57, 2.17], [-5.67, -0.9, -2.08], [0.53, -1.46, -0.18], [0.28, 5.61, -0.4], [0.42, -5.06, -3.46], [-1.12, 1.83, 4.54], [0.68, -1.47, -3.47], [-0.62, 6.01, 4.21], [1.14, -3.42, -2.1], [1.92, 5.05, 4.07], [-0.31, -0.81, 0.48], [2.59, 0.43, -2.04], [4.11, 3.24, -0.49], [0.37, 0.28, 0.13], [-0.11, -0.25, 0.4], [0.02, 1.94, 0.97], [-0.18, -1.39, -0.22], [-0.25, 0.33, 1.17], [0.1, -3.2, -1.73], [-0.52, -0.29, 0.25], [-1.96, -4.65, -1.94]]}


Calculated conformers (gas phase, atoms numbered as in the SMILES, hydrogens last, ±0.1 kcal/mol)

COC(=O)[C@@H]1C[C@@H]1c1ccc(C#N)cc1

conformer: shape | relative energy (kcal/mol)
1: C1-O2-C3-O4 0°; O2-C3-C5-C6 -168°; C6-C7-C8-C9 -166° | 0.00
2: C1-O2-C3-O4 0°; O2-C3-C5-C6 -167°; C6-C7-C8-C9 25° | 0.05
3: C1-O2-C3-O4 0°; O2-C3-C5-C6 -166°; C6-C7-C8-C9 -148° | 0.09
4: C1-O2-C3-O4 -5°; O2-C3-C5-C6 11°; C6-C7-C8-C9 42° | 0.75

COC(=O)[C@@H]1C[C@@H]1c1ccc(F)cc1

1: C1-O2-C3-O4 0°; O2-C3-C5-C6 -169°; C6-C7-C8-C9 -144° | 0.00
2: C1-O2-C3-O4 -5°; O2-C3-C5-C6 9°; C6-C7-C8-C9 -137° | 0.46
3: C1-O2-C3-O4 171°; O2-C3-C5-C6 167°; C6-C7-C8-C9 -12° | 7.18

COC(=O)[C@@H]1C[C@H]1c1ccc(F)cc1

1: C1-O2-C3-O4 0°; O2-C3-C5-C6 -149°; C6-C7-C8-C9 34° | 0.00
2: C1-O2-C3-O4 0°; O2-C3-C5-C6 -149°; C6-C7-C8-C9 138° | 0.54
3: C1-O2-C3-O4 -1°; O2-C3-C5-C6 -149°; C6-C7-C8-C9 -63° | 0.64
4: C1-O2-C3-O4 -1°; O2-C3-C5-C6 31°; C6-C7-C8-C9 127° | 1.76

COC(=O)[C@@H]1C[C@@H]1c1cccs1

1: C1-O2-C3-O4 2°; O2-C3-C5-C6 -173°; C6-C7-C8-C9 33° | 0.00
2: C1-O2-C3-O4 -6°; O2-C3-C5-C6 13°; C6-C7-C8-C9 38° | 0.74
3: C1-O2-C3-O4 172°; O2-C3-C5-C6 169°; C6-C7-C8-C9 -9° | 7.12

COC(=O)[C@@H]1C[C@H]1c1cccs1

1: C1-O2-C3-O4 0°; O2-C3-C5-C6 -152°; C6-C7-C8-C9 -29° | 0.00
2: C1-O2-C3-O4 0°; O2-C3-C5-C6 -149°; C6-C7-C8-C9 127° | 0.37
3: C1-O2-C3-O4 0°; O2-C3-C5-C6 -149°; C6-C7-C8-C9 145° | 0.46
4: C1-O2-C3-O4 0°; O2-C3-C5-C6 35°; C6-C7-C8-C9 -28° | 1.30

COC(=O)[C@@H]1C[C@@H]1c1ccncc1

1: C1-O2-C3-O4 0°; O2-C3-C5-C6 -172°; C6-C7-C8-C9 0° | 0.00
2: C1-O2-C3-O4 0°; O2-C3-C5-C6 -167°; C6-C7-C8-C9 35° | 0.25
3: C1-O2-C3-O4 -5°; O2-C3-C5-C6 12°; C6-C7-C8-C9 -139° | 0.73


# Conformers, computed (gas phase, atoms numbered as in the SMILES, hydrogens last, ±0.1 kcal/mol)

## CC(=O)NC/C(O)=C\CN

conformer: shape | relative energy (kcal/mol)
- 1: C1-C2-N4-C5 -177°; C2-N4-C5-C6 73°; N4-C5-C6-O7 -81°; C5-C6-O7-H17 19°; C6-C8-C9-N10 -63°; hydrogen bond O7-H···O3 1.89 Å | 0.00
US Law Enforcement Warns of Potential Copycat Truck Attacks
Concerns regarding potential copycat vehicle-ramming attacks have arisen among US law enforcement and intelligence agencies in the wake of a New Year's Day incident in New Orleans involving a US Army veteran, as reported in an intelligence…
US Set to Approve $8 Billion Arms Deal with Israel
The administration of President Joe Biden has informed Congress about a proposed arms sale to Israel valued at $8 billion (€7.7 billion), as reported by a U.S. official. Washington continues to support its ally amid the ongoing conflict in…
Political Turmoil in South Korea: A Month of Upheaval
South Korea has experienced a month of political unrest following President Yoon Suk Yeol's declaration of martial law, during which soldiers and helicopters were deployed to the parliament.